SIEM definition – What is SIEM?

SIEM stands for – Security Information & Event Management – and is a solution that combines legacy tools; SIM (Security Information Management) and SEM (Security Event Management). Modern SIEM solutions also include technology such as SOAR to automate threat response and UEBA to detect threats based on abnormal behavior. Together they provide accelerated detection and response to security events or incidents within an IT environment. It provides a comprehensive and centralized view of the security posture of an IT infrastructure and provides cyber security professionals with insights into the activities within their IT environment.

How does SIEM work?

SIEM software collects and aggregates log data generated throughout the entire IT infrastructure, from cloud systems and applications to network and security devices, such as firewalls and antivirus. SIEM then identifies, categorizes, and analyzes incidents and events. SIEM analytics delivers real-time alerts, dashboards, and reports to several critical business and management units. Modern SIEMs also apply unsupervised machine learning to enable anomaly detection (User and Entity Behavior Analytics) to the collected log data.


What is a SIEM tool utilized for?

-- a data listing --
Calculated enthalpies of homolysis (gas phase, 298.15 K, from a machine-learned potential, ±0.6 kcal/mol)

**CC(C)COC(=O)C(N)c1ccccc1**

{"bond": "C-C", "radicals_formed": "[CH3] + C[CH]COC(=O)C(N)c1ccccc1", "enthalpy_of_homolysis_kcal_per_mol": 88.6}
{"bond": "C-C", "radicals_formed": "C[CH]C + [CH2]OC(=O)C(N)c1ccccc1", "enthalpy_of_homolysis_kcal_per_mol": 89.4}
{"bond": "C-O", "radicals_formed": "[CH2]C(C)C + NC(C([O])=O)c1ccccc1", "enthalpy_of_homolysis_kcal_per_mol": 91.1}
{"bond": "C-O", "radicals_formed": "CC(C)C[O] + NC([C]=O)c1ccccc1", "enthalpy_of_homolysis_kcal_per_mol": 100.8}
{"bond": "C-C", "radicals_formed": "CC(C)CO[C]=O + N[CH]c1ccccc1", "enthalpy_of_homolysis_kcal_per_mol": 74.0}
{"bond": "C-N", "radicals_formed": "CC(C)COC(=O)[CH]c1ccccc1 + [NH2]", "enthalpy_of_homolysis_kcal_per_mol": 70.8}
{"bond": "C-C", "radicals_formed": "CC(C)COC(=O)[CH]N + [c]1ccccc1", "enthalpy_of_homolysis_kcal_per_mol": 83.3}
{"bond": "C-H", "radicals_formed": "[CH2]C(C)COC(=O)C(N)c1ccccc1 + [H]", "enthalpy_of_homolysis_kcal_per_mol": 101.8}
{"bond": "C-H", "radicals_formed": "C[C](C)COC(=O)C(N)c1ccccc1 + [H]", "enthalpy_of_homolysis_kcal_per_mol": 96.3}
{"bond": "C-H", "radicals_formed": "CC(C)[CH]OC(=O)C(N)c1ccccc1 + [H]", "enthalpy_of_homolysis_kcal_per_mol": 99.3}
{"bond": "C-H", "radicals_formed": "CC(C)COC(=O)[C](N)c1ccccc1 + [H]", "enthalpy_of_homolysis_kcal_per_mol": 74.6}
{"bond": "N-H", "radicals_formed": "CC(C)COC(=O)C([NH])c1ccccc1 + [H]", "enthalpy_of_homolysis_kcal_per_mol": 100.9}
{"bond": "C-H", "radicals_formed": "CC(C)COC(=O)C(N)c1[c]cccc1 + [H]", "enthalpy_of_homolysis_kcal_per_mol": 112.6}
{"bond": "C-H", "radicals_formed": "CC(C)COC(=O)C(N)c1c[c]ccc1 + [H]", "enthalpy_of_homolysis_kcal_per_mol": 112.7}
{"bond": "C-H", "radicals_formed": "CC(C)COC(=O)C(N)c1cc[c]cc1 + [H]", "enthalpy_of_homolysis_kcal_per_mol": 112.9}

**COC(=O)C1CCC1c1ccc([N+](=O)[O-])cc1**

{"bond": "C-O", "radicals_formed": "[CH3] + [O]C(=O)C1CCC1c1ccc([N+](=O)[O-])cc1", "enthalpy_of_homolysis_kcal_per_mol": 88.3}
{"bond": "C-O", "radicals_formed": "C[O] + O=[C]C1CCC1c1ccc([N+](=O)[O-])cc1", "enthalpy_of_homolysis_kcal_per_mol": 100.6}
{"bond": "C-C", "radicals_formed": "CO[C]=O + O=[N+]([O-])c1ccc(C2[CH]CC2)cc1", "enthalpy_of_homolysis_kcal_per_mol": 95.3}
{"bond": "C-C", "radicals_formed": "COC(=O)C1[CH]CC1 + O=[N+]([O-])c1cc[c]cc1", "enthalpy_of_homolysis_kcal_per_mol": 106.1}
{"bond": "C-H", "radicals_formed": "[CH2]OC(=O)C1CCC1c1ccc([N+](=O)[O-])cc1 + [H]", "enthalpy_of_homolysis_kcal_per_mol": 100.0}
{"bond": "C-H", "radicals_formed": "COC(=O)[C]1CCC1c1ccc([N+](=O)[O-])cc1 + [H]", "enthalpy_of_homolysis_kcal_per_mol": 94.9}
{"bond": "C-H", "radicals_formed": "COC(=O)C1[CH]CC1c1ccc([N+](=O)[O-])cc1 + [H]", "enthalpy_of_homolysis_kcal_per_mol": 101.5}
{"bond": "C-H", "radicals_formed": "COC(=O)C1C[CH]C1c1ccc([N+](=O)[O-])cc1 + [H]", "enthalpy_of_homolysis_kcal_per_mol": 100.9}
{"bond": "C-H", "radicals_formed": "COC(=O)C1CC[C]1c1ccc([N+](=O)[O-])cc1 + [H]", "enthalpy_of_homolysis_kcal_per_mol": 86.0}
{"bond": "C-H", "radicals_formed": "COC(=O)C1CCC1c1[c]cc([N+](=O)[O-])cc1 + [H]", "enthalpy_of_homolysis_kcal_per_mol": 112.8}
{"bond": "C-H", "radicals_formed": "COC(=O)C1CCC1c1c[c]c([N+](=O)[O-])cc1 + [H]", "enthalpy_of_homolysis_kcal_per_mol": 115.3}
{"bond": "C-N", "radicals_formed": "COC(=O)C1CCC1c1cc[c]cc1 + O=[N+][O-]", "enthalpy_of_homolysis_kcal_per_mol": 74.5}

Enterprises must monitor and guard their data to protect themselves from increasingly advanced cyber threats in the digital economy. The chances are that your company has more data to collect and analyze than ever before. With exploding data volumes and increasing complexity, as IT infrastructures converge towards hybrid deployments between cloud and on-prem, it is increasingly important to have a central security solution to track behavior and critical events.

SOC teams thrive when there is less of a burden on them to perform – they need clarity. Without SIEM, security analysts must go through millions of disparate and siloed data for each application and security source. In short, SIEM can accelerate detection and response to cyber threats – making security analysts more efficient and accurate in their investigations.

SIEM software aids speed and accuracy in response to security incidents and provides centralized collection, classification, detection, correlation, and analysis capabilities. This makes it easier for teams to monitor and troubleshoot IT infrastructure in real-time.

However, the industry’s lack of skilled resources means that security events can overburden analysts and Security Operation Centers (SOCs), resulting in alert fatigue and confusion about prioritizing the company’s security resources.


Limitations of traditional SIEM software

SIEM tools have been around since 2005, but the SIEM definition and the answer to “what is SIEM?” have evolved since then. Changes in the threat landscape have created a need to identify a wider variety of threats quickly. For years, SIEM solutions were implemented to help security and IT teams analyze security alerts in real-time. Still, many traditional SIEM solutions cannot gather and analyze substantial amounts of data from various sources.

What follows is calculated results that someone left in the piece.
~~~
**Calculated conformers (isolated molecules, atoms numbered as in the SMILES, hydrogens last, machine-learned potential, ±0.1 kcal/mol)**

C=C(/C=C\c1ccc(C)cc1)CF

conformer	shape	energy above the lowest (kcal/mol)
1	C1-C2-C3-C4 171°; C3-C4-C5-C6 124°; C1-C2-C12-F13 13°	0.00
2	C1-C2-C3-C4 -180°; C3-C4-C5-C6 -90°; C1-C2-C12-F13 0°	0.05
3	C1-C2-C3-C4 -50°; C3-C4-C5-C6 -44°; C1-C2-C12-F13 118°	0.62
4	C1-C2-C3-C4 -42°; C3-C4-C5-C6 -44°; C1-C2-C12-F13 -121°	1.08
5	C1-C2-C3-C4 -167°; C3-C4-C5-C6 -91°; C1-C2-C12-F13 -110°	1.32

C=C(/C=C\c1ccc(C)cc1)N(C)C

conformer	shape	energy above the lowest (kcal/mol)
1	C1-C2-C3-C4 144°; C3-C4-C5-C6 146°; C1-C2-N12-C13 135°	0.00
2	C1-C2-C3-C4 -50°; C3-C4-C5-C6 -37°; C1-C2-N12-C13 2°	0.49
3	C1-C2-C3-C4 -51°; C3-C4-C5-C6 -39°; C1-C2-N12-C13 2°	0.49
4	C1-C2-C3-C4 -78°; C3-C4-C5-C6 -29°; C1-C2-N12-C13 -145°	1.00

C=C(/C=C/c1ccc(C)cc1)[S@](C)=O

conformer	shape	energy above the lowest (kcal/mol)
1	C1-C2-C3-C4 169°; C3-C4-C5-C6 -9°; C1-C2-S12-C13 108°	0.00
2	C1-C2-C3-C4 170°; C3-C4-C5-C6 -177°; C1-C2-S12-C13 107°	0.07
3	C1-C2-C3-C4 -171°; C3-C4-C5-C6 -170°; C1-C2-S12-C13 -109°	1.66
4	C1-C2-C3-C4 32°; C3-C4-C5-C6 -176°; C1-C2-S12-C13 -111°	2.12

C=C(/C=C\c1ccc(C)cc1)[S@](C)=O

conformer	shape	energy above the lowest (kcal/mol)
1	C1-C2-C3-C4 -45°; C3-C4-C5-C6 -39°; C1-C2-S12-C13 115°	0.00
2	C1-C2-C3-C4 154°; C3-C4-C5-C6 -48°; C1-C2-S12-C13 115°	0.02
3	C1-C2-C3-C4 -91°; C3-C4-C5-C6 -149°; C1-C2-S12-C13 114°	0.29
4	C1-C2-C3-C4 72°; C3-C4-C5-C6 -148°; C1-C2-S12-C13 119°	0.81
5	C1-C2-C3-C4 40°; C3-C4-C5-C6 47°; C1-C2-S12-C13 -115°	1.18

C=C(/C=C\c1ccc(C)cc1)SC

conformer	shape	energy above the lowest (kcal/mol)
1	C1-C2-C3-C4 57°; C3-C4-C5-C6 -150°; C1-C2-S12-C13 -138°	0.00
2	C1-C2-C3-C4 55°; C3-C4-C5-C6 34°; C1-C2-S12-C13 -138°	0.02
3	C1-C2-C3-C4 -59°; C3-C4-C5-C6 152°; C1-C2-S12-C13 140°	0.05
4	C1-C2-C3-C4 70°; C3-C4-C5-C6 30°; C1-C2-S12-C13 162°	0.98

C=C(/C=C/c1ccc(C)cc1)c1ccc(N)cc1

conformer	shape	energy above the lowest (kcal/mol)
1	C1-C2-C3-C4 170°; C3-C4-C5-C6 -7°; C1-C2-C12-C13 -52°; C14-C15-N16-H32 157°	0.00
2	C1-C2-C3-C4 169°; C3-C4-C5-C6 -177°; C1-C2-C12-C13 -51°; C14-C15-N16-H32 -156°	0.07
3	C1-C2-C3-C4 -170°; C3-C4-C5-C6 173°; C1-C2-C12-C13 -126°; C14-C15-N16-H32 -27°	0.07
4	C1-C2-C3-C4 171°; C3-C4-C5-C6 7°; C1-C2-C12-C13 127°; C14-C15-N16-H32 -156°	0.08
5	C1-C2-C3-C4 -171°; C3-C4-C5-C6 -8°; C1-C2-C12-C13 -127°; C14-C15-N16-H32 -27°	0.11

* * *

## Enthalpies of isomers (computed, isolated molecules, 298.15 K, machine-learned potential, ±0.9 kJ/mol)

### C6H10O2S

isomer: ΔH relative to the lowest isomer listed (kJ/mol)
C[S@](=O)[C@H]1CCCC1=O: 0.0
C[S@](=O)[C@@H]1CCCC1=O: 0.8

### C10H19F3N4O3

NC(=O)[C@H]1CCCNN([C@H](CCO)NOC(F)(F)F)C1: 0.0
NC(=O)[C@H]1CCCNN([C@@H](CCO)NOC(F)(F)F)C1: 14.4

### C10H15NO3S

COc1ccc([C@](N)(O)C[S@@](C)=O)cc1: 0.3
COc1ccc([C@](N)(O)C[S@](C)=O)cc1: 0.0

### C5H5ClO4

O=C1O[C@H](C(=O)O)C[C@H]1Cl: 0.0
O=C(O)[C@H]1C[C@@H](Cl)C(=O)O1: 1.8

* * *

## Bonds broken and formed, calculated (gas phase, 298.15 K, bond dissociation enthalpies in kJ/mol, from a machine-learned potential, ±2 kJ/mol)

CS(=O)(=O)CBC1CC1 + OO → CS(=O)(=O)O + OCBC1CC1
Broken: S-C in CS(=O)(=O)CBC1CC1 278.5, O-O in OO 209.5
Formed: S-O in CS(=O)(=O)O 378.3, C-O in OCBC1CC1 353.8
ΔH = 488.0 - 732.1 = -244.1 kJ/mol

O=[N+]([O-])c1cc(Br)c(O)o1 + F → O=[N+]([O-])c1cc(Br)c(F)o1 + O
Broken: C-O in O=[N+]([O-])c1cc(Br)c(O)o1 509.6, F-H in F 570.3
Formed: C-F in O=[N+]([O-])c1cc(Br)c(F)o1 547.3, O-H in O 496.4
~~~

Due to the exponential growth of data volume, many organizations face limited value at increasing costs. Those who use SIEM, where the licensing model is based on data volume, must select which data to ingest to not vastly exceed their budget. In the case of breaches, this can mean missing data you need or can leave your organization completely blind to abnormal behavior in critical systems.

At the same time, there is a shortage of security analysts available in the labor market. Security operations teams struggle to keep up with the deluge of security alerts from a growing arsenal of threat detection technologies while relying on rule-based manual procedures for operations. Fortunately, advanced analytics, investigation, and response tools combined with developments in machine learning create new efficiencies in SIEM solutions that help remedy the cybersecurity skills gap.

The critical role of SIEM

To provide monitoring, detection, and notification of security events or incidents within an IT environment. It provides a comprehensive and centralized view of the security posture of an IT infrastructure and provides cybersecurity professionals with insights into the activities within their IT environment.


Converged SIEM helps SOC teams combine data sets from multiple sources. Instead of using multiple standalone products, they now have one single source of truth. Converged SIEM is the only unified platform that delivers SIEM+SOAR, UEBA, endpoint security, and BCS for SAP capabilities as a service directly to enterprises and MSSPs – all from a single plane of glass. 

Automate for efficiency

SOAR is an innovative security orchestration, automation, and response (SOAR) solution that brings cybersecurity efficiency and effectiveness to businesses.

Pairing SIEM with SOAR combines security monitoring and incident response to help security staff quickly respond to and resolve incidents. A SOAR solution automates actions and responses, handling incidents that don’t need the security team’s attention.


Benefits of a modern SIEM solution

To establish a capable cybersecurity team, SIEM is a must-have for businesses of any size and in any industry. Today’s enterprises need a solution to centralize, simplify, and automate security workflows to enable better analytics and incident response procedures.

The seven key benefits of a Modern SIEM are:

1. Real-time collection and analysis of data from all sources

Organizations are generating more data than ever before. To keep up with the increase of data, SIEM tools must ingest data from all sources, including cloud and on-premises, to effectively monitor, detect, and respond to potential threats.

The more data an organization can provide its SIEM software, the more visibility analysts will have into the activities, and the more effective they will be in detecting and responding to threats.

2. It utilizes machine learning to add context and situational awareness to increase efficiency

Today’s attacks are becoming more sophisticated, meaning organizations need equally sophisticated tools. Attackers often rely on compromised credentials or the coercion of users into performing actions that damage their organization. To identify these threats quicker, SIEM tools should be equipped with machine learning capabilities that enable the monitoring of suspicious user behavior from internal and external threats like UEBA.

With UEBA, organizations will see a dramatic increase in their SIEM’s ability to track and identify threats. UEBA limits false positives, so analysts have better situational awareness before, during, and after a threat – increasing efficiency and enabling spending their limited time on real threats.

3. Its flexible and scalable architecture improves time to value

The amount of data produced by organizations has grown exponentially over the past few years, resulting in organizations needing big data architectures that are flexible and scalable and can adapt and grow as the business changes over time. Modern SIEMs can deploy in virtual environments, on-premises, or in the cloud with the ability to handle complex implementations. Some provide a short implementation time and minimal maintenance resource requirements, resulting in the SIEM value developing within days.

Next comes simulation data. The piece continues afterwards.
Geometry (computed, gas phase, Å, at the energy minimum)

**c1cc(NCc2cnncn2)c2cc3ncncc3cc2c1, C16H12N6**

34
c1cc(NCc2cnncn2)c2cc3ncncc3cc2c1 C16H12N6
N -2.4888 0.0066 4.9953
C -0.5737 0.2749 3.5787
C -1.4132 0.0810 2.4530
H 0.9243 -0.0406 -5.4947
C 1.3456 0.5534 2.1253
N -0.8729 -0.9062 -5.9408
H 4.3046 1.0632 0.5341
C 0.8522 -0.0341 -2.7224
C -3.2032 -0.1628 3.8339
C 1.0962 0.3652 -0.3313
N -2.7590 -0.1393 2.6101
H -3.1068 -1.8797 -3.8056
C -0.8655 0.1188 1.1716
C 2.7354 0.8162 1.9389
C 3.2533 0.8600 0.6815
H 1.2827 0.8979 -3.0987
H -0.5436 -0.4067 -1.2762
N -1.3138 -1.0245 -3.2202
C 0.4999 0.3393 0.9857
H 3.3569 0.9817 2.8077
C -0.1902 -0.5144 -3.6902
C 0.0190 -0.4582 -5.0743
H 1.6676 -0.7734 -2.7093
N -2.0109 -1.4255 -5.4668
H 1.4217 0.6690 4.2666
N 0.2755 0.1616 -1.4241
H -4.2618 -0.3369 3.9719
H 2.8964 0.6632 -1.4359
H -0.6199 0.3573 5.7508
C 0.7874 0.5111 3.4028
C -2.1749 -1.4574 -4.1533
C 2.4387 0.6290 -0.4585
C -1.2103 0.2193 4.8502
H -1.5488 -0.0090 0.3442

Rotational constants (GHz): 0.513, 0.146, 0.114

**c1cc(NCc2ncc3c(n2)CCN3)ncn1, C11H12N6**

29
c1cc(NCc2ncc3c(n2)CCN3)ncn1 C11H12N6
C 0.6168 2.6047 0.5678
C 1.8702 2.4169 -0.0294
H 2.1351 5.5021 0.7940
H -1.2951 -6.1083 -1.5830
N -2.8599 -5.1643 -0.6153
H 0.2083 -4.1240 -1.5495
C -1.6173 -5.1758 -1.1379
H 2.4560 4.2588 2.0176
N -2.5127 -2.8778 0.0038
H -1.2707 -0.7512 1.2103
C 0.5269 4.0227 1.0559
H -1.9271 -0.2218 -0.3170
H -0.0602 4.6080 0.3460
C -0.7835 -4.0873 -1.1223
N -0.5419 -1.7884 -0.4591
N 1.1927 0.2079 -0.4965
N 2.6072 3.5972 0.0001
H -4.2130 -3.9666 0.3511
C 0.0365 0.4914 0.0834
H 0.3920 -1.7635 -0.8322
C -1.0144 -0.5813 0.1623
C -1.2824 -2.9124 -0.5225
H 3.0636 0.9184 -1.0440
H 0.0626 4.1042 2.0346
C 2.0021 4.4529 1.0414
H 3.6084 3.4976 0.0476
C 2.1288 1.1735 -0.5628
N -0.3088 1.6741 0.6339
C -3.2200 -4.0079 -0.0786

Rotational constants (GHz): 2.150, 0.173, 0.161

* * *

Computed deprotonation enthalpies of OOCC=CC1CO1 (isolated molecules, 298.15 K, ±0.5 kcal/mol)

ion formed: atom, deprotonation enthalpy (kcal/mol)
[O-]OCC=CC1CO1: O, 366.1

4. It provides enhanced investigation and incident response tools

Modern SIEMs go beyond essential security monitoring and reporting. They provide analysts with the clarity they need to improve decision-making and response time, innovative data visualization, and intelligent business context to help better interpret and respond to the instruction of the data. The incident response becomes more sophisticated, and better analytics means teams can efficiently manage incidents and improve their forensic investigations within a single interface.

5. It makes security analysts more productive from day 1

Once logs are collected, a SIEM system must provide use cases to help the security team detect and respond to threats immediately. For example, correlation rules, compliance standards, and detecting insider threats are all readily available use cases the SIEM provides across all applications immediately from implementation.

6. It reduces cybersecurity staff requirements

Today’s security teams are time-constrained, so enhanced automation frees analysts from manual tasks. It enables them to orchestrate responses to threats better. The best modern SIEMs utilizes machine learning to help ease the burden of overworked security analysts. This is done by automating threat detection, providing enhanced context and situational awareness (such as threat intelligence), and utilizing user behavior to gain better insights.

7. It comes with predictable pricing

SIEM licensing models based on data usage are outdated. Data volumes are continually increasing, and organizations shouldn’t be punished for that. Modern SIEM pricing models should instead be based on the number of devices sending logs, meaning organizations don’t have to worry about the impact on cost, allowing them to focus on scaling.

Make sure you analyze the total cost of ownership also for when the SIEM security needs to scale. Some vendors have added costs when increasing hardware capabilities or the number of employees that need access to the SIEM software.

How to choose a SIEM solution?

When choosing a SIEM solution, businesses should consider organizing a workshop internally or with a SIEM partner to define and agree on the project scope and timeline. To determine the organization’s scope and timeline, you must identify and, more importantly, prioritize an initial list of use cases to dictate what the necessary log sources may be. It is also essential to agree upon a timeline for deployment to ensure the SIEM security aligns with the business’ goals.

The four key questions to consider in the process of choosing a SIEM solution are;

  1. WHAT applications to focus on?
  2. HOW to respond when threats are detected?
  3. WHERE are the most critical threats to your environment?
  4. WHY are these the most critical threats, and what is the impact of a breach?


The three main steps in planning your SIEM project

Determine your business-critical data sources

Once you have a handle on the ideal project scope, you can then identify log sources within the scope to determine how to obtain the relevant data needed. For example, firewalls, intrusion detection systems, and antivirus software serve as prime data sources for SIEM security use cases. But there are many more, including routers, web filters, domain controllers, application servers, databases, and other digitally connected assets. You must prioritize the sources included to ensure the SIEM provides the desired data to support the selected use cases.

Identify the high priority events and alerts

When it comes to protecting an organization against insider and external threats, security teams face an ever-growing list of security events that need to be analyzed and acted upon. To break through the noise, SIEM software can be used to make events and data more insightful. Still, businesses must first determine their high-priority events and how to derive them from applications and devices within the infrastructure. This way, security teams can use the SIEM to spend more time on incidents and alerts that may be critical to the business and its data.

Pinpoint your key success metrics

A successful SIEM implementation aligns with your business goals. Key success metrics must be determined before deployment to ensure maximum ROI. For example, reducing data theft or improving how businesses detect potential breaches or insider threats may be metrics to establish. But there are many others. Companies must determine what success means for them and how SIEM security use cases can be used to achieve it.

Businesses collaborating with Logpoint for a Modern SIEM solution can expect:

Better threat detection and response

A Modern SIEM solution provides real-time data analysis, early detection of data breaches, data collection, secure data storage and accurate data reporting to improve threat detection and response times.

Fewer staff

The automation of functions frees security analysts from time-consuming manual tasks and enables them to better orchestrate a response to threats. The best Modern SIEM solutions utilize machine learning and user and entity behavior analytics (UEBA) to help ease the burden of overworked security analysts.

Less spend

A Modern SIEM solution with a simple and predictable licensing model enables businesses to spend less to keep their data secure, regardless of the amount of data they have and the number of sources from which data is logged.

Logpoint’s value proposition

We have a history of success in IT security and safeguarding businesses from risk and mitigating reputational and financial damage. By providing a simplified overview of your IT infrastructure you can make impactful business decisions.

By using, our advanced UEBA technology solution, based on machine learning, we give your security team an edge. We ensure less business downtime by enabling your team to respond and detect threats faster and more efficiently.

The SIEM solution integrates easily with all devices in your network, giving a holistic and correlated overview of events in your IT infrastructure.

Logpoint’s Modern SIEM solution translates all data into one common language, making it possible to compare events across all systems. This common language makes it very easy and efficient to search, analyze and report on the data. This helps accelerates the team’s detection and response rate to threats reducing workload.

For compliance initiatives, Logpoint enables automatic monitoring of relevant compliance parameters and alerts you to relevant risks as they happen. Our Modern SIEM solution is easy to use with a low learning curve for busy professionals. We also drive operational efficiencies by supporting a proactive approach to understanding your network, and by providing actionable, real-time insight into your IT infrastructure to drive business value.